The Associated Students of Madison’s Student Services Finance Committee met Thursday to determine the budget of Badger Catholic for the fiscal year 2014-2015 and to hear a budget presentation from BadgerSPILL.
Badger Catholic
Badger Catholic was granted a final budget of $95,755.80 after little discussion with a vote of 10-0-1. The amount is a 5.15 percent reduction from the 2012-2013 fiscal year.
The organization asked for a decrease in funding from the previous fiscal year for advertising, printing and photocopying and an increase in money for food, beverages and speaker fees.
Pasted in at this point: numbers from a calculation
'''
Enthalpies of isomers (calculated, isolated molecules, 298.15 K)

C15H21NO2 (±0.012 eV)

{"isomer": "C[C@H](c1ncccc1O)[C@H]1C[C@@H]2CCCC[C@H]2O1", "enthalpy_above_the_lowest_of_these_ev": 0.000}
{"isomer": "C[C@H](c1ncccc1O)[C@H]1C[C@H]2CCCC[C@@H]2O1", "enthalpy_above_the_lowest_of_these_ev": 0.031}
{"isomer": "C[C@H](c1ncccc1O)[C@@H]1C[C@H]2CCCC[C@H]2O1", "enthalpy_above_the_lowest_of_these_ev": 0.046}
{"isomer": "C[C@H](c1ncccc1O)[C@H]1C[C@H]2CCCC[C@H]2O1", "enthalpy_above_the_lowest_of_these_ev": 0.132}

C7H14O2Si (±0.009 eV)

{"isomer": "CC(=O)/C=C(\\O)[Si](C)(C)C", "enthalpy_above_the_lowest_of_these_ev": 0.000}
{"isomer": "CC(=O)/C=C(/O)[Si](C)(C)C", "enthalpy_above_the_lowest_of_these_ev": 0.326}

C9H15NO3 (±0.02 eV)

{"isomer": "C=C(C)CN(C)C(=O)CCC(=O)O", "enthalpy_above_the_lowest_of_these_ev": 0.000}
{"isomer": "CC(=O)O/C=N/C(=O)CC(C)(C)C", "enthalpy_above_the_lowest_of_these_ev": 0.158}
{"isomer": "CC(=O)CCN(C)C(=O)CC(C)=O", "enthalpy_above_the_lowest_of_these_ev": 0.183}
{"isomer": "C=C(C)CC(=O)N(C)CC(=O)OC", "enthalpy_above_the_lowest_of_these_ev": 0.588}
{"isomer": "COC(=O)/C=N\\C(=O)CC(C)(C)C", "enthalpy_above_the_lowest_of_these_ev": 0.639}
{"isomer": "C=CCCC(=O)N(C)CC(=O)OC", "enthalpy_above_the_lowest_of_these_ev": 0.735}
{"isomer": "CC(=O)OCN(C)C(=O)CC1CC1", "enthalpy_above_the_lowest_of_these_ev": 0.814}
{"isomer": "COC(=O)CN(C)C(=O)CC1CC1", "enthalpy_above_the_lowest_of_these_ev": 1.027}

C12H18N2O2S (±0.03 eV)

{"isomer": "CN(C)c1cccc(S(=O)(=O)NCC2CC2)c1", "enthalpy_above_the_lowest_of_these_ev": 0.000}
{"isomer": "CN(C)CNS(=O)(=O)c1cccc(C2CC2)c1", "enthalpy_above_the_lowest_of_these_ev": 0.023}

C5H5N3O2 (±0.02 eV)

{"isomer": "NC(=O)c1nc(C=O)c[nH]1", "enthalpy_above_the_lowest_of_these_ev": 0.000}
{"isomer": "Nc1ccncc1[N+](=O)[O-]", "enthalpy_above_the_lowest_of_these_ev": 3.218}
{"isomer": "Nc1cnccc1[N+](=O)[O-]", "enthalpy_above_the_lowest_of_these_ev": 3.369}
{"isomer": "C=Cc1nc([N+](=O)[O-])c[nH]1", "enthalpy_above_the_lowest_of_these_ev": 3.905}
{"isomer": "C=Cc1c[nH]c([N+](=O)[O-])n1", "enthalpy_above_the_lowest_of_these_ev": 3.994}

C8H12O2 (±0.009 eV)

{"isomer": "OC/C=C(/C1CC1)[C@H]1CO1", "enthalpy_above_the_lowest_of_these_ev": 0.000}
{"isomer": "OC/C=C(\\C1CC1)[C@H]1CO1", "enthalpy_above_the_lowest_of_these_ev": 0.008}

-----

Calculated tautomeric equilibria (isolated molecules, 298.15 K, machine-learned potential, ±0.4 kcal/mol)

| tautomer A | tautomer B | ΔH (A to B) (kcal/mol) | ΔG (A to B) (kcal/mol) | B at equilibrium (%) |
| --- | --- | --- | --- | --- |
| Oc1c[nH]c(C2CC2)n1 | OC1=NC(C2CC2)=NC1 | 5.0 | 5.3 | <1 |
| Oc1c[nH]c(C2CC2)n1 | O=C1CN=C(C2CC2)N1 | -6.4 | -6.4 | >99 |
| Oc1c[nH]c(C2CC2)n1 | O=C1CNC(C2CC2)=N1 | -3.1 | -3.2 | >99 |
| Oc1c[nH]c(C2CC2)n1 | Oc1cnc(C2CC2)[nH]1 | 5.4 | 5.1 | <1 |
'''
Members of SSFC said they felt comfortable with the group’s budget.
BadgerSPILL is an anonymous support system that is run online, that allows UW-Madison students to confidentially vent about typical college problems students experience on campus, SPILL President Laura Roberson said.
While the website offers help and support on a variety of problems, the categories that receive the most postings are romantic relationships and academics, Jessie Gartzke, SPILL’s vice president of finance, said.
The group requested a budget of $42,789.25, which is a $1,763.25 increase from the 2013-2014 fiscal year, Gartzke said.
The increase is due to the groups’ desire to pay the vice president position and to increase the allotted amount of money for advertising, Roberson said.
A portion of the increase,$1,516.35 will be allotted to the vice president of marketing salary. SPILL requested that $10,000 of its budget be allotted for advertising and marketing in general.
“Advertising is important especially for our organization because we are run online,” Gartzke said. “By advertising in school newspapers and running online ads, we are able to promote our site to a wide variety of students.”
Included in the costs for advertising are the creation of promotional items such as water bottles, coffee mugs and stress balls, Gartzke said.
SSFC Rep. Callen Raveret questioned how successful the vice president of marketing position would be, if it were paid.
“We see value in advertising and we want the best person possible to do it. We think that whoever fills this position would put forth more time and effort if they were getting paid to do so,” Roberson said.
Roberson said the current vice president of marketing has put in more hours this year than the vice president of finance and that the paid position would include taking on some of the president’s responsibilities as well.
“We’ve made it our goal to increase our marketing this year and we feel that in the end this position will be worth it,” Roberson said.
SSFC will vote whether to approve SPILL’s budget at its next meeting Monday.